Given:
/*
## Crystal structures (calculated, from a machine-learned potential, ±5 kJ/mol per atom)

### CdGd2S4
Space group I-42d (No. 122), 28 atoms in the conventional cell
Cell: a = 8.233 Å, c = 8.573 Å
Gd ×8 at 0.6351 0.2500 0.1250
Cd ×4 at 0.5000 0.5000 0.5000
S ×16 at 0.9308 0.1913 0.3132
Volume 145.3 Å³ per formula unit, formation energy -1254 kJ/mol

### BaH2O2
Space group P1 (No. 1), 40 atoms in the conventional cell
Cell: a = 7.102 Å, b = 7.616 Å, c = 9.195 Å, α = 89.76 °, β = 82.78 °, γ = 87.65 °
Ba ×1 at 0.2368 0.1254 0.0926
Ba ×1 at 0.7244 0.3605 0.5987
Ba ×1 at 0.7634 0.9042 0.8995
Ba ×1 at 0.2618 0.6153 0.3885
Ba ×1 at 0.3009 0.0341 0.6638
Ba ×1 at 0.7997 0.4631 0.1721
Ba ×1 at 0.7163 0.9554 0.3122
Ba ×1 at 0.1881 0.5355 0.8205
H ×1 at 0.1878 0.0248 0.3816
H ×1 at 0.6718 0.5061 0.8878
H ×1 at 0.8145 0.9553 0.6038
H ×1 at 0.1473 0.5970 0.1154
H ×1 at 0.4348 0.7715 0.8264
H ×1 at 0.7429 0.6682 0.4797
H ×1 at 0.5629 0.2232 0.1766
H ×1 at 0.0652 0.2904 0.6703
H ×1 at 0.1255 0.8158 0.0268
H ×1 at 0.5661 0.7626 0.6196
H ×1 at 0.9131 0.2711 0.8828
H ×1 at 0.4209 0.2392 0.3858
H ×1 at 0.9644 0.7384 0.6023
H ×1 at 0.4685 0.7333 0.0912
H ×1 at 0.0386 0.2484 0.4007
H ×1 at 0.5302 0.2643 0.9059
O ×1 at 0.3188 0.9810 0.3720
O ×1 at 0.8058 0.5267 0.8708
O ×1 at 0.6824 0.9962 0.6117
O ×1 at 0.1796 0.4721 0.1184
O ×1 at 0.3711 0.8417 0.9069
O ×1 at 0.8597 0.6401 0.4172
O ×1 at 0.6191 0.1639 0.0869
O ×1 at 0.1205 0.3500 0.5823
O ×1 at 0.0095 0.8227 0.0947
O ×1 at 0.4853 0.6630 0.6187
O ×1 at 0.0131 0.1816 0.8588
O ×1 at 0.5190 0.3241 0.3676
O ×1 at 0.0376 0.8042 0.6635
O ×1 at 0.5553 0.7219 0.1640
O ×1 at 0.9668 0.1943 0.3312
O ×1 at 0.4555 0.2815 0.8253
Volume 61.6 Å³ per formula unit, formation energy -961 kJ/mol

### GdCd3
Space group P6_3/mmc (No. 194), 8 atoms in the conventional cell
Cell: a = 6.574 Å, c = 4.912 Å
Gd ×2 at 0.6667 0.3333 0.7500
Cd ×6 at 0.1599 0.3198 0.7500
Volume 91.9 Å³ per formula unit, formation energy -119 kJ/mol
Same arrangement of atoms: WRh3, WIr3, EuTl3, Mg3Ce

### GdCd2
Space group P6/mmm (No. 191), 3 atoms in the conventional cell
Cell: a = 4.926 Å, c = 3.422 Å
Gd ×1 at 0.0000 0.0000 0.0000
Cd ×2 at 0.6667 0.3333 0.5000
Volume 71.9 Å³ per formula unit, formation energy -108 kJ/mol
Same arrangement of atoms: ErCd2, SmCd2

## Lowest-energy products of mixtures of solids, 0 K

GdCl3 + PmCl3: no products of lower energy found

Cs2Se + Cu: no products of lower energy found

Mg3N2 + GaN: no products of lower energy found

3 SiO2 + 4 Ho → 3 Si + 2 Ho2O3
Formation energies (kcal/mol): SiO2 -220.34; Ho 0.00; Si 0.00; Ho2O3 -451.24.
ΔE = 3×(0.00) + 2×(-451.24) − 3×(-220.34) − 4×(0.00) ≈ -241 ± 6 kcal/mol

PmCl3 + Tl: no products of lower energy found

IrCl3 + UCl6: no products of lower energy found

SrI2 + Eu: no products of lower energy found

Ag2O + MgO: no products of lower energy found

SrF2 + FeF2: no products of lower energy found

PrBr3 + Ti: no products of lower energy found

## Crystal structures

### Gd2CCl2
Space group P-3m1 (No. 164), 5 atoms in the conventional cell
Cell: a = 3.742 Å, c = 9.203 Å
Gd ×2 at 0.3333 0.6667 0.3515; neighbours 3 C at 2.56 Å, 3 Cl at 2.78 Å
C ×1 at 0.0000 0.0000 0.5000; neighbours 6 Gd at 2.56 Å
Cl ×2 at 0.3333 0.6667 0.8386; neighbours 3 Gd at 2.78 Å
Volume 111.6 Å³ per formula unit, formation energy -832 kJ/mol
Same arrangement of atoms: La2PI2

### CoCu3P4O16
Space group Pm (No. 6), 24 atoms in the conventional cell
Cell: a = 4.961 Å, b = 5.874 Å, c = 9.883 Å, β = 93.30 °
*/

Exercise:
Count the lines before this that hold "Gd2CCl2".

Solution:
1